# Exercise
How many lines further on contain "conventional"?

# Given
Relaxed crystal structures (calculated, from a machine-learned potential, ±0.05 eV/atom)

ScZrNi2Sn2
Space group R3m (No. 160), 18 atoms in the conventional cell
Cell: a = 4.308 Å, c = 21.255 Å
Zr ×3; neighbours 4 Ni at 2.62–2.65 Å, 6 Sn at 3.05–3.07 Å, 3 Sc at 4.28 Å, 6 Zr at 4.31 Å
Sc ×3; neighbours 4 Ni at 2.65 Å, 6 Sn at 3.03–3.07 Å, 3 Zr at 4.28 Å
Ni ×3; neighbours 3 Zr at 2.62 Å, 4 Sn at 2.63–2.65 Å, 1 Sc at 2.65 Å
Ni ×3; neighbours 4 Sn at 2.63–2.67 Å, 1 Zr at 2.65 Å, 3 Sc at 2.66 Å
Sn ×3; neighbours 4 Ni at 2.63 Å, 3 Zr at 3.07 Å, 3 Sc at 3.07 Å
Sn ×3; neighbours 4 Ni at 2.65–2.67 Å, 3 Sc at 3.03 Å, 3 Zr at 3.05 Å
Volume 113.9 Å³ per formula unit, formation energy -0.712 eV/atom

Cs2KGaF6
Space group Fm-3m (No. 225), 40 atoms in the conventional cell
Cell: a = 8.906 Å
Cs ×8; neighbours 12 F at 3.17 Å
K ×4; neighbours 6 F at 2.56 Å
Ga ×4; neighbours 6 F at 1.89 Å
F ×24; neighbours 1 Ga at 1.89 Å, 1 K at 2.56 Å, 4 Cs at 3.17 Å
Volume 176.6 Å³ per formula unit, formation energy -3.119 eV/atom

CH8F6N4Si
Space group Pccn (No. 56), 160 atoms in the conventional cell
Cell: a = 10.348 Å, b = 17.460 Å, c = 7.363 Å
Si ×8; neighbours 6 F at 1.67–1.71 Å
H ×8; neighbours 1 N at 1.02 Å
H ×8; neighbours 1 N at 1.01 Å
H ×8; neighbours 1 N at 1.01 Å
H ×8; neighbours 1 N at 1.01 Å
H ×8; neighbours 1 N at 1.02 Å
H ×8; neighbours 1 N at 1.03 Å
H ×8; neighbours 1 N at 1.04 Å
H ×8; neighbours 1 N at 1.04 Å
C ×8; neighbours 3 N at 1.31–1.37 Å
N ×8; neighbours 2 H at 1.01 Å, 1 C at 1.32 Å
N ×8; neighbours 2 H at 1.01 Å, 1 C at 1.31 Å
N ×8; neighbours 1 H at 1.02 Å, 1 C at 1.37 Å, 1 N at 1.42 Å
N ×8; neighbours 3 H at 1.03 Å, 1 N at 1.42 Å
F ×8; neighbours 1 Si at 1.68 Å
F ×8; neighbours 1 Si at 1.67 Å
F ×8; neighbours 1 Si at 1.71 Å
F ×8; neighbours 1 Si at 1.71 Å
F ×8; neighbours 1 Si at 1.67 Å
F ×8; neighbours 1 Si at 1.68 Å
Volume 166.3 Å³ per formula unit, formation energy -1.354 eV/atom

MgEr2Se4
Space group Fd-3m (No. 227), 56 atoms in the conventional cell
Cell: a = 11.518 Å
Er ×16; neighbours 6 Se at 2.82 Å
Mg ×8; neighbours 4 Se at 2.59 Å
Se ×32; neighbours 1 Mg at 2.59 Å, 3 Er at 2.82 Å
Volume 191.0 Å³ per formula unit, formation energy -1.985 eV/atom
Same arrangement of atoms: CuZr2S4, Ni2FeO4, Fe2SiS4, Co2CuS4

Eu2Pd6B
Space group P4/mmm (No. 123), 9 atoms in the conventional cell
Cell: a = 4.265 Å, c = 8.088 Å
Eu ×2; neighbours 12 Pd at 2.89–3.02 Å, 6 Eu at 3.89–4.27 Å
B ×1; neighbours 6 Pd at 2.11–2.13 Å
Pd ×2; neighbours 2 B at 2.13 Å, 4 Eu at 2.99 Å, 8 Pd at 3.00–3.02 Å
Pd ×2; neighbours 8 Pd at 2.88–3.02 Å, 4 Eu at 2.89 Å
Pd ×2; neighbours 1 B at 2.11 Å, 8 Pd at 2.88–3.00 Å, 4 Eu at 3.02 Å
Volume 147.2 Å³ per formula unit, formation energy -0.593 eV/atom
Same arrangement of atoms: Zr2Ir6B, Ce2Pd6B, Hf2Ir6B

ZnH7P2NO8
Space group P2_1/c (No. 14), 76 atoms in the conventional cell
Cell: a = 7.638 Å, b = 13.219 Å, c = 9.206 Å, β = 123.75 °
Zn ×4; neighbours 4 O at 1.92–1.96 Å
P ×4; neighbours 4 O at 1.50–1.56 Å
P ×4; neighbours 4 O at 1.50–1.58 Å
H ×4; neighbours 1 N at 1.02 Å
H ×4; neighbours 1 O at 1.00 Å
H ×4; neighbours 1 N at 1.03 Å
H ×4; neighbours 1 N at 1.02 Å
H ×4; neighbours 1 O at 1.03 Å
H ×4; neighbours 1 N at 1.03 Å
H ×4; neighbours 1 O at 0.99 Å
N ×4; neighbours 4 H at 1.02 Å
O ×4; neighbours 1 H at 1.00 Å, 1 P at 1.56 Å
O ×4; neighbours 1 P at 1.50 Å, 1 Zn at 1.93 Å
O ×4; neighbours 1 H at 1.03 Å, 1 P at 1.56 Å
O ×4; neighbours 1 P at 1.50 Å
O ×4; neighbours 1 P at 1.53 Å, 1 Zn at 1.92 Å

# Solution
6